# Task
How many lines further down contain "Sb2P5O16"?

# Data
~~~
Crystal structure (computed, ±3 kJ/mol per atom)

Sb2P5O16
Space group Pc (No. 7), 46 atoms in the conventional cell
Cell: a = 7.193 Å, b = 10.543 Å, c = 10.380 Å, β = 111.06 °
Sb ×2 at 0.0712 0.8782 0.8768; neighbours 6 O at 2.03–2.20 Å
Sb ×2 at 0.6047 0.3657 0.9773; neighbours 4 O at 2.07–2.43 Å
P ×2 at 0.3939 0.6672 0.8811; neighbours 4 O at 1.47–1.60 Å
P ×2 at 0.4686 0.1960 0.6295; neighbours 4 O at 1.46–1.59 Å
P ×2 at 0.4894 0.9576 0.5137; neighbours 4 O at 1.46–1.60 Å
P ×2 at 0.7433 0.6073 0.8179; neighbours 4 O at 1.50–1.62 Å
P ×2 at 0.8830 0.8967 0.5335; neighbours 4 O at 1.51–1.61 Å
O ×2 at 0.2145 0.7482 0.8020; neighbours 1 P at 1.52 Å, 1 Sb at 2.03 Å
O ×2 at 0.3195 0.9844 0.8956; neighbours 1 P at 1.51 Å, 1 Sb at 2.06 Å
O ×2 at 0.3579 0.5416 0.9288; neighbours 1 P at 1.47 Å
O ×2 at 0.2419 0.1904 0.5730; neighbours 1 P at 1.52 Å, 1 Sb at 2.09 Å
O ×2 at 0.5213 0.6616 0.7869; neighbours 2 P at 1.56–1.62 Å
O ×2 at 0.5664 0.2618 0.7601; neighbours 1 P at 1.46 Å, 1 Sb at 2.43 Å
O ×2 at 0.4744 0.8296 0.5639; neighbours 1 P at 1.46 Å
O ×2 at 0.6727 0.0324 0.9631; neighbours 2 P at 1.59–1.61 Å
O ×2 at 0.5474 0.0545 0.6404; neighbours 2 P at 1.59 Å
O ×2 at 0.5338 0.2505 0.5091; neighbours 2 P at 1.59 Å
O ×2 at 0.7718 0.4973 0.9182; neighbours 1 P at 1.52 Å, 1 Sb at 2.07 Å
O ×2 at 0.7384 0.5647 0.6771; neighbours 1 P at 1.52 Å, 1 Sb at 2.08 Å
O ×2 at 0.8842 0.7144 0.8813; neighbours 1 P at 1.50 Å, 1 Sb at 2.20 Å
O ×2 at 0.0050 0.0599 0.9503; neighbours 1 P at 1.51 Å, 1 Sb at 2.18 Å
O ×2 at 0.8517 0.7551 0.5305; neighbours 1 P at 1.51 Å, 1 Sb at 2.09 Å
O ×2 at 0.9639 0.9489 0.6811; neighbours 1 P at 1.53 Å, 1 Sb at 2.04 Å
Volume 367.3 Å³ per formula unit, formation energy -4691 kJ/mol

---

Crystal structures (±0.03 eV/atom)

SbP4O12
Space group P1 (No. 1), 34 atoms in the conventional cell
Cell: a = 6.986 Å, b = 7.587 Å, c = 9.857 Å, α = 93.02 °, β = 108.75 °, γ = 112.18 °
Sb ×1 at 0.9895 0.4722 0.9925; neighbours 6 O at 1.93–1.96 Å
Sb ×1 at 0.9666 0.0042 0.5193; neighbours 6 O at 2.20–2.42 Å
P ×1 at 0.9834 0.3567 0.3148; neighbours 4 O at 1.49–1.56 Å
P ×1 at 0.2865 0.7439 0.5072; neighbours 4 O at 1.45–1.64 Å
P ×1 at 0.6960 0.7217 0.9460; neighbours 4 O at 1.44–1.61 Å
P ×1 at 0.4682 0.3062 0.8090; neighbours 4 O at 1.47–1.57 Å
P ×1 at 0.5094 0.6540 0.1752; neighbours 4 O at 1.45–1.58 Å
P ×1 at 0.2896 0.2328 0.0420; neighbours 4 O at 1.44–1.61 Å
P ×1 at 0.7240 0.3260 0.4973; neighbours 4 O at 1.44–1.64 Å
P ×1 at 0.0538 0.6735 0.7058; neighbours 4 O at 1.47–1.57 Å
O ×1 at 0.0973 0.5926 0.8462; neighbours 1 P at 1.53 Å, 1 Sb at 1.95 Å
O ×1 at 0.0946 0.2807 0.9533; neighbours 1 P at 1.55 Å, 1 Sb at 1.93 Å
O ×1 at 0.2217 0.6483 0.6408; neighbours 2 P at 1.57–1.64 Å
O ×1 at 0.1269 0.8336 0.4464; neighbours 1 P at 1.50 Å, 1 Sb at 2.23 Å
O ×1 at 0.2034 0.5419 0.3927; neighbours 2 P at 1.56–1.64 Å
O ×1 at 0.0067 0.1756 0.3495; neighbours 1 P at 1.49 Å, 1 Sb at 2.20 Å
O ×1 at 0.5253 0.8446 0.5498; neighbours 1 P at 1.45 Å
O ×1 at 0.3052 0.2160 0.6602; neighbours 1 P at 1.47 Å, 1 Sb at 2.21 Å
O ×1 at 0.3956 0.2006 0.9276; neighbours 2 P at 1.56–1.59 Å
O ×1 at 0.2754 0.6460 0.1386; neighbours 1 P at 1.53 Å, 1 Sb at 1.94 Å
O ×1 at 0.4963 0.5198 0.8465; neighbours 2 P at 1.57–1.61 Å
O ×1 at 0.7467 0.8754 0.8665; neighbours 1 P at 1.44 Å
O ×1 at 0.2515 0.0784 0.1221; neighbours 1 P at 1.44 Å
O ×1 at 0.4816 0.4397 0.1365; neighbours 2 P at 1.57–1.61 Å
O ×1 at 0.7006 0.3121 0.8378; neighbours 1 P at 1.54 Å, 1 Sb at 1.96 Å
~~~

# Answer
1